
x33g5p2x  于2022-01-29 转载在 其他  



[英]Is class var defined? Ruby C equivalent = "rb_cvar_defined"
[中]是否定义了类变量?Ruby C equired=“rb_cvar_defined”


代码示例来源:origin: org.jruby/jruby-core

public static RubyClass getClassFromPath(Ruby runtime, String path) {
  final RubyModule value = getConstantFromPath(runtime, path);
  if ( ! value.isClass() ) throw runtime.newArgumentError(path + " does not refer class");
  return (RubyClass) value;

代码示例来源:origin: org.jruby/jruby-complete

public static RubyClass getClassFromPath(Ruby runtime, String path) {
  final RubyModule value = getConstantFromPath(runtime, path);
  if ( ! value.isClass() ) throw runtime.newArgumentError(path + " does not refer class");
  return (RubyClass) value;

代码示例来源:origin: com.ning.billing/killbill-osgi-bundles-jruby

public static RubyClass getClassFromPath(Ruby runtime, String path) {
  RubyModule value = runtime.getClassFromPath(path);
  if (!value.isClass()) throw runtime.newArgumentError(path + " does not refer class");
  return (RubyClass)value;

代码示例来源:origin: org.kill-bill.billing/killbill-osgi-bundles-jruby

public static RubyClass getClassFromPath(Ruby runtime, String path) {
  RubyModule value = runtime.getClassFromPath(path);
  if (!value.isClass()) throw runtime.newArgumentError(path + " does not refer class");
  return (RubyClass)value;

代码示例来源:origin: org.jruby/jruby-core

public final void checkFrozen() {
  if ( isFrozen() ) {
    throw getRuntime().newFrozenError(isClass() ? "class" : "module");

代码示例来源:origin: org.jruby/jruby-complete

public final void checkFrozen() {
  if ( isFrozen() ) {
    throw getRuntime().newFrozenError(isClass() ? "class" : "module");

代码示例来源:origin: org.jruby/jruby-complete

private IRubyObject getConstantSkipAutoload(String name, boolean inherit, boolean includeObject) {
  IRubyObject constant = iterateConstantNoConstMissing(name, this, inherit, false);
  if (constant == null && !isClass() && includeObject) {
    constant = iterateConstantNoConstMissing(name, getRuntime().getObject(), inherit, false);
  return constant;

代码示例来源:origin: org.jruby/jruby-complete

public IRubyObject getConstantNoConstMissing(String name, boolean inherit, boolean includeObject) {
  IRubyObject constant = iterateConstantNoConstMissing(name, this, inherit, true);
  if (constant == null && !isClass() && includeObject) {
    constant = iterateConstantNoConstMissing(name, getRuntime().getObject(), inherit, true);
  return constant;

代码示例来源:origin: org.jruby/jruby-core

private IRubyObject getConstantSkipAutoload(String name, boolean inherit, boolean includeObject) {
  IRubyObject constant = iterateConstantNoConstMissing(name, this, inherit, false);
  if (constant == null && !isClass() && includeObject) {
    constant = iterateConstantNoConstMissing(name, getRuntime().getObject(), inherit, false);
  return constant;

代码示例来源:origin: org.jruby/jruby-core

public IRubyObject getConstantNoConstMissing(String name, boolean inherit, boolean includeObject) {
  IRubyObject constant = iterateConstantNoConstMissing(name, this, inherit, true);
  if (constant == null && !isClass() && includeObject) {
    constant = iterateConstantNoConstMissing(name, getRuntime().getObject(), inherit, true);
  return constant;

代码示例来源:origin: com.ning.billing/killbill-osgi-bundles-jruby

public IRubyObject getConstantNoConstMissing(String name, boolean inherit, boolean includeObject) {
  assert IdUtil.isConstant(name);
  IRubyObject constant = iterateConstantNoConstMissing(name, this, inherit);
  if (constant == null && !isClass() && includeObject) {
    constant = iterateConstantNoConstMissing(name, getRuntime().getObject(), inherit);
  return constant;

代码示例来源:origin: org.kill-bill.billing/killbill-osgi-bundles-jruby

public IRubyObject getConstantNoConstMissing(String name, boolean inherit, boolean includeObject) {
  assert IdUtil.isConstant(name);
  IRubyObject constant = iterateConstantNoConstMissing(name, this, inherit);
  if (constant == null && !isClass() && includeObject) {
    constant = iterateConstantNoConstMissing(name, getRuntime().getObject(), inherit);
  return constant;

代码示例来源:origin: com.ning.billing/killbill-osgi-bundles-jruby

public static String getPathFromClass(RubyModule clazz) {
  String path = clazz.getName();
  if (path.charAt(0) == '#') {
    String classOrModule = clazz.isClass() ? "class" : "module";
    throw clazz.getRuntime().newTypeError("can't dump anonymous " + classOrModule + " " + path);
  RubyModule real = clazz.isModule() ? clazz : ((RubyClass)clazz).getRealClass();
  if (clazz.getRuntime().getClassFromPath(path) != real) {
    throw clazz.getRuntime().newTypeError(path + " can't be referred");
  return path;

代码示例来源:origin: org.kill-bill.billing/killbill-osgi-bundles-jruby

public static String getPathFromClass(RubyModule clazz) {
  String path = clazz.getName();
  if (path.charAt(0) == '#') {
    String classOrModule = clazz.isClass() ? "class" : "module";
    throw clazz.getRuntime().newTypeError("can't dump anonymous " + classOrModule + " " + path);
  RubyModule real = clazz.isModule() ? clazz : ((RubyClass)clazz).getRealClass();
  if (clazz.getRuntime().getClassFromPath(path) != real) {
    throw clazz.getRuntime().newTypeError(path + " can't be referred");
  return path;

代码示例来源:origin: org.jruby/jruby-complete

Tautomeric equilibria (computed, isolated molecules, 298.15 K, from a machine-learned potential, ±0.9 kcal/mol)

| tautomer A | tautomer B | ΔH (A to B) (kcal/mol) | ΔG (A to B) (kcal/mol) | B at equilibrium (%) |
| --- | --- | --- | --- | --- |
| COC1(C(=O)N=C2C=NC(C(=O)[N+](=O)[O-])C(N=C(C)O)=N2)CCC1 | COC1(C(=O)Nc2cnc(C(=O)[N+](=O)[O-])c(NC(C)=O)n2)CCC1 | -39.4 | -39.9 | >99 |
| COC1(C(=O)N=c2cnc(C(=O)[N+](=O)[O-])c(N=C(C)O)[nH]2)CCC1 | COC1(C(=O)Nc2cnc(C(=O)[N+](=O)[O-])c(NC(C)=O)n2)CCC1 | -25.7 | -26.3 | >99 |
| COC1(C(=O)N=c2cnc(C(=O)[N+](=O)[O-])c(NC(C)=O)[nH]2)CCC1 | COC1(C(=O)Nc2cnc(C(=O)[N+](=O)[O-])c(NC(C)=O)n2)CCC1 | -9.9 | -10.1 | >99 |
| COC1(C(O)=Nc2cnc(C(=O)[N+](=O)[O-])c(NC(C)=O)n2)CCC1 | COC1(C(=O)Nc2cnc(C(=O)[N+](=O)[O-])c(NC(C)=O)n2)CCC1 | -7.3 | -7.8 | >99 |
| COC1(C(=O)Nc2nc(NN)n[nH]2)Cc2nsnc2CO1 | COC1(C(=O)Nc2nnc(NN)[nH]2)Cc2nsnc2CO1 | 7.9 | 7.8 | <1 |
| COC1(C(O)=Nc2nnc(NN)[nH]2)Cc2nsnc2CO1 | COC1(C(=O)Nc2nnc(NN)[nH]2)Cc2nsnc2CO1 | -7.4 | -7.6 | >99 |
| COC1(C(=O)N=c2[nH][nH]c(=NN)[nH]2)Cc2nsnc2CO1 | COC1(C(=O)Nc2nnc(NN)[nH]2)Cc2nsnc2CO1 | -15.1 | -15.1 | >99 |
| COC1(C(O)=Nc2nc(=NN)[nH][nH]2)Cc2nsnc2CO1 | COC1(C(=O)Nc2nnc(NN)[nH]2)Cc2nsnc2CO1 | -19.8 | -20.4 | >99 |
| COC1(C(F)=NO)CC(C(C)=O)=C2NSC=C21 | COC1(C(F)=NO)CC(C(C)=O)c2nscc21 | -17.0 | -16.3 | >99 |
| COC1(C(F)N=O)CC(=C(C)O)c2nscc21 | COC1(C(F)=NO)CC(C(C)=O)c2nscc21 | -21.2 | -21.8 | >99 |
| C=C(O)C1=C2NSC=C2C(OC)(C(F)N=O)C1 | COC1(C(F)=NO)CC(C(C)=O)c2nscc21 | -49.1 | -49.3 | >99 |
| COC1(C(F)=NO)CC(=C(C)O)c2nscc21 | COC1(C(F)=NO)CC(C(C)=O)c2nscc21 | -2.8 | -3.1 | >99 |

/** separate path for MetaClass construction
protected RubyModule(Ruby runtime, RubyClass metaClass, boolean objectSpace) {
  super(runtime, metaClass, objectSpace);
  id = runtime.allocModuleId();
  // if (parent == null) parent = runtime.getObject();
  setFlag(NEEDSIMPL_F, !isClass());
  if (runtime.getInstanceConfig().isProfiling()) {
    cacheEntryFactory = new ProfilingCacheEntryFactory(runtime, NormalCacheEntryFactory);
  } else {
    cacheEntryFactory = NormalCacheEntryFactory;
  // set up an invalidator for use in new optimization strategies
  methodInvalidator = OptoFactory.newMethodInvalidator(this);

代码示例来源:origin: com.ning.billing/killbill-osgi-bundles-jruby

/** separate path for MetaClass construction
protected RubyModule(Ruby runtime, RubyClass metaClass, boolean objectSpace) {
  super(runtime, metaClass, objectSpace);
  id = runtime.allocModuleId();
  // if (parent == null) parent = runtime.getObject();
  setFlag(USER7_F, !isClass());
  generationObject = generation = runtime.getNextModuleGeneration();
  if (runtime.getInstanceConfig().isProfiling()) {
    cacheEntryFactory = new ProfilingCacheEntryFactory(NormalCacheEntryFactory);
  } else {
    cacheEntryFactory = NormalCacheEntryFactory;
  // set up an invalidator for use in new optimization strategies
  methodInvalidator = OptoFactory.newMethodInvalidator(this);

代码示例来源:origin: org.kill-bill.billing/killbill-osgi-bundles-jruby

/** separate path for MetaClass construction
protected RubyModule(Ruby runtime, RubyClass metaClass, boolean objectSpace) {
  super(runtime, metaClass, objectSpace);
  id = runtime.allocModuleId();
  // if (parent == null) parent = runtime.getObject();
  setFlag(USER7_F, !isClass());
  generationObject = generation = runtime.getNextModuleGeneration();
  if (runtime.getInstanceConfig().isProfiling()) {
    cacheEntryFactory = new ProfilingCacheEntryFactory(NormalCacheEntryFactory);
  } else {
    cacheEntryFactory = NormalCacheEntryFactory;
  // set up an invalidator for use in new optimization strategies
  methodInvalidator = OptoFactory.newMethodInvalidator(this);

代码示例来源:origin: org.jruby/jruby-core

~~~
# Calculated conformers (gas phase, atoms numbered as in the SMILES, hydrogens last, ±0.1 kcal/mol)

## C=CCCC(=N)OCP(C)C

conformer: shape | energy above the lowest (kcal/mol)
1: C1-C2-C3-C4 -116°; C2-C3-C4-C5 60°; C3-C4-C5-N6 -121°; C4-C5-O7-C8 -176°; C5-O7-C8-P9 -179° | 0.00
2: C1-C2-C3-C4 118°; C2-C3-C4-C5 176°; C3-C4-C5-N6 112°; C4-C5-O7-C8 178°; C5-O7-C8-P9 180° | 0.52
3: C1-C2-C3-C4 118°; C2-C3-C4-C5 -179°; C3-C4-C5-N6 -110°; C4-C5-O7-C8 -178°; C5-O7-C8-P9 -180° | 0.69
4: C1-C2-C3-C4 -4°; C2-C3-C4-C5 -66°; C3-C4-C5-N6 131°; C4-C5-O7-C8 179°; C5-O7-C8-P9 -180° | 1.12
5: C1-C2-C3-C4 117°; C2-C3-C4-C5 57°; C3-C4-C5-N6 -121°; C4-C5-O7-C8 -176°; C5-O7-C8-P9 132° | 1.13

## COCC(=O)C(=O)[N+](=O)[O-]

1: C1-O2-C3-C4 166°; O2-C3-C4-O5 163°; C3-C4-C6-O7 119°; C4-C6-N8-O9 -13° | 0.00
2: C1-O2-C3-C4 85°; O2-C3-C4-O5 -163°; C3-C4-C6-O7 -111°; C4-C6-N8-O9 -173° | 0.70
3: C1-O2-C3-C4 -93°; O2-C3-C4-O5 153°; C3-C4-C6-O7 -73°; C4-C6-N8-O9 164° | 1.79
4: C1-O2-C3-C4 -75°; O2-C3-C4-O5 0°; C3-C4-C6-O7 12°; C4-C6-N8-O9 76° | 2.22
~~~

/** separate path for MetaClass construction
protected RubyModule(Ruby runtime, RubyClass metaClass, boolean objectSpace) {
  super(runtime, metaClass, objectSpace);
  id = runtime.allocModuleId();
  // if (parent == null) parent = runtime.getObject();
  setFlag(NEEDSIMPL_F, !isClass());
  if (runtime.getInstanceConfig().isProfiling()) {
    cacheEntryFactory = new ProfilingCacheEntryFactory(runtime, NormalCacheEntryFactory);
  } else {
    cacheEntryFactory = NormalCacheEntryFactory;
  // set up an invalidator for use in new optimization strategies
  methodInvalidator = OptoFactory.newMethodInvalidator(this);

代码示例来源:origin: org.jruby/jruby-complete

public static String getPathFromClass(RubyModule clazz) {
  RubyString path = clazz.rubyName();
  if (path.charAt(0) == '#') {
    Ruby runtime = clazz.getRuntime();
    String type = clazz.isClass() ? "class" : "module";
    throw runtime.newTypeError(str(runtime, "can't dump anonymous " + type + " ", types(runtime, clazz)));
  RubyModule real = clazz.isModule() ? clazz : ((RubyClass)clazz).getRealClass();
  Ruby runtime = clazz.getRuntime();
  // FIXME: This is weird why we do this.  rubyName should produce something which can be referred so what example
  // will this fail on?  If there is a failing case then passing asJavaString may be broken since it will not be
  // a properly encoded string.  If this is an issue we should make a clazz.IdPath where all segments are returned
  // by their id names.
  if (runtime.getClassFromPath(path.asJavaString()) != real) {
    throw runtime.newTypeError(str(runtime, types(runtime, clazz), " can't be referred"));
  return path.asJavaString();

代码示例来源:origin: org.jruby/jruby-core

public static String getPathFromClass(RubyModule clazz) {
  RubyString path = clazz.rubyName();
  if (path.charAt(0) == '#') {
    Ruby runtime = clazz.getRuntime();
    String type = clazz.isClass() ? "class" : "module";
    throw runtime.newTypeError(str(runtime, "can't dump anonymous " + type + " ", types(runtime, clazz)));
  RubyModule real = clazz.isModule() ? clazz : ((RubyClass)clazz).getRealClass();
  Ruby runtime = clazz.getRuntime();
  // FIXME: This is weird why we do this.  rubyName should produce something which can be referred so what example
  // will this fail on?  If there is a failing case then passing asJavaString may be broken since it will not be
  // a properly encoded string.  If this is an issue we should make a clazz.IdPath where all segments are returned
  // by their id names.
  if (runtime.getClassFromPath(path.asJavaString()) != real) {
    throw runtime.newTypeError(str(runtime, types(runtime, clazz), " can't be referred"));
  return path.asJavaString();




